Count the lines further down that hold "MnO".

Reaction energies between solids at 0 K (calculated, machine-learned potential)

Sb2O5 + 2 SO2 -> Sb2S2O9   -182 ± 30 kJ/mol
5 Sb2S3 + K2S -> 2 KSb5S8   -174 ± 60 kJ/mol
Li3N + YN -> Li3YN2   17 ± 20 kJ/mol
3 MgO + NiO -> Mg3NiO4   -10 ± 13 kJ/mol
BaS + HgS -> BaHgS2   -22 ± 9 kJ/mol
BaF2 + GeF4 -> BaGeF6   -164 ± 6 kJ/mol
2 MnO2 + Sc2O3 -> Sc2Mn2O7   -35 ± 18 kJ/mol
2 P2O5 + MnO -> MnP4O11   -251 ± 30 kJ/mol

* * *

Crystal structures (calculated, ±0.05 eV/atom)

### Li5Fe8B8O24
Space group P1 (No. 1), 45 atoms in the conventional cell
Cell: a = 5.165 Å, b = 5.167 Å, c = 19.608 Å, α = 90.50 °, β = 90.65 °, γ = 119.65 °
Li ×1 at 0.3500 0.3228 0.6714; neighbours 4 O at 1.87–2.06 Å
Li ×1 at 0.3284 0.3508 0.9203; neighbours 4 O at 1.87–2.02 Å
Li ×1 at 0.3405 0.3499 0.1995; neighbours 4 O at 1.91–2.09 Å
Li ×1 at 0.6538 0.6565 0.5475; neighbours 4 O at 1.93–2.12 Å
Li ×1 at 0.6716 0.6631 0.0642; neighbours 5 O at 1.87–2.45 Å
Fe ×1 at 0.3246 0.9851 0.8096; neighbours 5 O at 1.87–2.08 Å
Fe ×1 at 0.3258 0.0035 0.3112; neighbours 5 O at 1.88–2.07 Å
Fe ×1 at 0.9891 0.6816 0.9346; neighbours 5 O at 1.94–2.15 Å
Fe ×1 at 0.9898 0.6673 0.4321; neighbours 5 O at 1.88–2.08 Å
Fe ×1 at 0.9968 0.3181 0.5577; neighbours 5 O at 1.95–2.19 Å
Fe ×1 at 0.0084 0.3256 0.0590; neighbours 5 O at 1.93–2.21 Å
Fe ×1 at 0.6806 0.9869 0.6860; neighbours 5 O at 1.93–2.20 Å
Fe ×1 at 0.6760 1.0000 0.1856; neighbours 5 O at 1.95–2.14 Å
B ×1 at 0.6639 0.0039 0.9353; neighbours 3 O at 1.36–1.40 Å
B ×1 at 0.6552 0.9959 0.4348; neighbours 3 O at 1.36–1.39 Å
B ×1 at 0.9931 0.3261 0.8119; neighbours 3 O at 1.36–1.38 Å
B ×1 at 0.9969 0.3384 0.3093; neighbours 3 O at 1.36–1.39 Å
B ×1 at 0.0036 0.6565 0.6839; neighbours 3 O at 1.36–1.40 Å
B ×1 at 0.9998 0.6655 0.1845; neighbours 3 O at 1.36–1.40 Å
B ×1 at 0.3331 0.9936 0.5594; neighbours 3 O at 1.36–1.39 Å
B ×1 at 0.3385 0.0015 0.0600; neighbours 3 O at 1.36–1.39 Å
O ×1 at 0.7252 0.0906 0.7897; neighbours 1 B at 1.38 Å, 2 Fe at 1.91–2.08 Å
O ×1 at 0.7243 0.0980 0.2918; neighbours 1 B at 1.38 Å, 2 Fe at 1.91–2.12 Å
O ×1 at 0.9274 0.2626 0.9503; neighbours 1 B at 1.38 Å, 1 Li at 1.98 Å, 2 Fe at 2.05–2.16 Å
O ×1 at 0.4152 0.0239 0.9141; neighbours 1 B at 1.40 Å, 1 Li at 1.95 Å, 2 Fe at 2.08 Å
O ×1 at 0.8950 0.2693 0.4522; neighbours 1 B at 1.38 Å, 2 Fe at 1.91–2.11 Å
O ×1 at 0.3931 0.9876 0.4135; neighbours 1 B at 1.39 Å, 2 Fe at 1.96–2.04 Å
O ×1 at 0.0103 0.5950 0.8278; neighbours 1 B at 1.38 Å, 2 Fe at 1.90–2.15 Å
O ×1 at 0.3396 0.2593 0.5675; neighbours 1 B at 1.36 Å, 2 Li at 1.93–2.06 Å, 1 Fe at 1.95 Å
O ×1 at 0.0043 0.6007 0.3302; neighbours 1 B at 1.39 Å, 2 Fe at 1.96–2.03 Å
O ×1 at 0.3521 0.2714 0.0594; neighbours 1 B at 1.36 Å, 1 Li at 1.87 Å, 1 Fe at 1.93 Å
O ×1 at 0.2392 0.2962 0.8191; neighbours 1 B at 1.36 Å, 1 Fe at 1.87 Å, 1 Li at 2.02 Å
O ×1 at 0.2508 0.3231 0.3034; neighbours 1 B at 1.36 Å, 1 Fe at 1.88 Å, 1 Li at 2.09 Å
O ×1 at 0.7374 0.6465 0.6769; neighbours 1 B at 1.36 Å, 1 Li at 1.87 Å, 1 Fe at 1.93 Å
O ×1 at 0.7328 0.6561 0.1768; neighbours 1 B at 1.36 Å, 2 Li at 1.92–2.23 Å, 1 Fe at 1.95 Å
O ×1 at 0.6425 0.7320 0.9416; neighbours 1 B at 1.36 Å, 2 Li at 1.87–2.45 Å, 1 Fe at 1.94 Å
O ×1 at 0.0295 0.4095 0.6679; neighbours 1 B at 1.38 Å, 1 Li at 1.92 Å, 2 Fe at 2.07–2.19 Å
O ×1 at 0.6719 0.7432 0.4419; neighbours 1 B at 1.36 Å, 1 Fe at 1.88 Å, 1 Li at 2.12 Å
O ×1 at 0.0249 0.4174 0.1698; neighbours 1 B at 1.38 Å, 1 Li at 1.91 Å, 2 Fe at 2.04–2.21 Å

2